Living and Learning: I know that rights come with responsibilities
I have the right to play. I have the responsibility to play alongside others safely and respectfully. RalphI have the right to be fed and the responsibility to eat a healthy diet. Umar
This week’s message (Friday 30 September 2022)
Our message this week is an important one because it’s all about reading. The message comes from Mrs Latham (our Phonics and Early Reading Leader) and Mr Catherall (our acting Reading Leader, covering a maternity).
Early Reading and Phonics
We’ve started the year as we mean to go on – reading! Our Reception children have started Phonics lessons already – they’re rapidly acquiring the skills to become readers. We use the government validated systematic synthetic phonics scheme Little Wandle Letters and Sounds Revised.
Children in Year 1 and Year 2 have also got back into Phonics lessons quickly. The lessons happen every day and last half an hour (Reception children build up to this over time). In these lessons, children are taught how a letter or letters (graphemes) match to sounds (phonemes).
We also have reading practice groups for children to use and apply their phonics skills. These are small group sessions, led by an adult, where children read a book that’s matched to the phonics phase for the children in that group. The time to do this has been made available by moving to allocating e-books for children. The e-books are essential for children to share their phonics reading success at home. Please make sure you hear your child read the e-book every week.
Year 1 or 2 children who have secure phonic knowledge will begin to access a wider variety of books in school and to take home.
Children will also take a sharing book home to develop a love of reading. These books are to enjoy together and read for pleasure. Enjoy stories, predict what might happen and use different voices for the characters. Information books (non-fiction) can also be so much fun to share – finding out facts and discussing new information. Above all – make it fun!
Our recent reading workshop explains phonics and early reading in more detail.
Key Stage 2
‘Reading for pleasure is the single most important indicator of a child’s success.’ (OECD 2002)
Should my child be reading at home?
In Sphere Federation schools, we insist that children read at home. Failure to do so would mean that children are missing out on the numerous benefits of reading. Research tells us that children with reading difficulties are more likely to experience mental health problems later in life. To give our children the best chance of becoming readers at home, we ensure that reading at home is celebrated.
What should my child be reading?
Occasionally, we get feedback that adults at home aren’t sure what book their child is reading and when it should be in school. As children progress from Key Stage 1 to Key Stage 2, we want them to have more choice and ownership of what they read. For some families, this can feel less structured than it might have done when children were lower down school. Because of this, we’ve made some changes to how we read in Key Stage 2. Starting after the October half-term, we’ll be moving to a more structured system for reading at home.
What will this look like?
Our children are provided with the opportunity to read a variety of rich texts in school and at home. Children are always involved in the process of choosing what book they read at home and we place a high emphasis on choice of text. To ensure our children read a suitable range of suitable texts, we rotate between ‘solo reading’ and ‘group reading’ on a half-termly basis:
- Autumn 1: solo reading
- Autumn 2: group reading
- Spring 1: solo reading
Isomers (calculated, isolated molecules, 298.15 K, from a machine-learned potential, ±1.5 kJ/mol)

C14H20N4O4S

{"isomer": "CC(C)(O)Cc1ncnc(C(=O)N[C@H]2C[C@H]3COCS[C@@H]3O2)n1", "enthalpy_above_the_lowest_of_these_kj_per_mol": 22}
{"isomer": "CC(C)(O)Cc1ncnc(C(=O)N[C@H]2C[C@@H]3COCS[C@H]3O2)n1", "enthalpy_above_the_lowest_of_these_kj_per_mol": 26}
{"isomer": "CC(C)(O)Cc1ncnc(C(=O)N[C@H]2C[C@@H]3COCS[C@@H]3O2)n1", "enthalpy_above_the_lowest_of_these_kj_per_mol": 11}
{"isomer": "CC(C)(O)Cc1ncnc(C(=O)N[C@H]2C[C@H]3COCS[C@H]3O2)n1", "enthalpy_above_the_lowest_of_these_kj_per_mol": 0}

C5H10F2O

{"isomer": "OC[C@H](CF)CCF", "enthalpy_above_the_lowest_of_these_kj_per_mol": 53}
{"isomer": "CC[C@H](O)CC(F)F", "enthalpy_above_the_lowest_of_these_kj_per_mol": 0}

C8H12F3NS

{"isomer": "FC(F)(F)N1CC[C@H]2CSCC[C@@H]21", "enthalpy_above_the_lowest_of_these_kj_per_mol": 1}
{"isomer": "FC(F)(F)[C@H]1CSC[C@H]2NCC[C@@H]21", "enthalpy_above_the_lowest_of_these_kj_per_mol": 10}
{"isomer": "C=C[C@H](S/C=C/C(F)(F)F)N(C)C", "enthalpy_above_the_lowest_of_these_kj_per_mol": 185}
{"isomer": "FC(F)(F)[C@]12CCS[C@H]1CCCN2", "enthalpy_above_the_lowest_of_these_kj_per_mol": 4}
{"isomer": "FC(F)(F)[C@H]1C[C@@H]2CCCS[C@@H]2N1", "enthalpy_above_the_lowest_of_these_kj_per_mol": 0}
- Spring 2: group reading
- Summer 1: solo reading
- Summer 2: group reading
Next half-term, your child will be ‘group reading’. This means, they’ll choose a book that they’ll read alongside some of their class mates. They’ll be set a target page to read to and will discuss what they’ve read with their group and an adult.
What if my child wants to read other books, too?
We love this! We’d really encourage you, if you can, to have lots of books at home. A trip to a book shop can be a wonderful and inspiring shared experience as a family – especially as the days are getting shorter and wetter! If you prefer to shop online, great! We’ve recently signed up with Love Reading 4Kids. This is a great website with a huge range of books at good prices. And, if you buy through this site you can support us here school – we’ll receive 25% of the value to spend on books!
Autumn is coming!
The children have been exploring natural objects found in our garden area. We collected a selection of leaves, bark, and vegetables that had grown over the summer and added them to our Autumn themed tuff tray. All the children share a common interest in our play dough area, this week we really explored our sense of smell and added cinnamon and clove!
Next Thursday we will be going for our ‘Wellie Walk’ around our local area to see what other natural objects we can find. Please ensure your child is wearing suitable footwear, as it may get a little muddy.
You could encourage your child’s learning further at home by going for your own ‘Wellie Walk’ in your local area, your child can collect objects to bring back to nursery to share in our circle times. This is a fantastic way of developing your child’s understanding of the changing seasons and exploring new vocabulary!
Poetry Basket-
Each week the children will be learning a new poem from our poetry basket session. This week was ‘chop chop’. Ask your child to sing it with you at home!
Nursery now has its own dedicated email address to send in photos, achievements or any queries regarding your child’s development.
Happy Walking!
The Nursery Team
30 September 2022
There’s a social theme to this week’s Talk Time as we think about our speaking and listening skills.
Agree or disagree: speaking is more important than listening!
Spend a few minutes having a conversation about your day with a someone at home. After the chat, reflect on how much time you spent speaking and how much time you spent listening. Would the conversation be the same if you didn’t speak/listen as effectively?
Below are some statements about effective listening and speaking which may help you when deciding whether you agree or disagree on the above statement.
Effective listening entails simultaneously observing, understanding, and generating ideas.
Effective speaking means being able to say what you want to say in such a way that it is heard and acted upon.
In school this half-term, we’re focussing on some of the physical skills of speaking. In particular, we’re ensuring children project their voice. When discussing this at home, help by making sure your child speaks confidently, clearly and coherently (no mumbling!).
RE: What is Ramadan?
During this week’s RE lesson, we continued our learning of Islam. We recapped the five pillars of Islam and focussed our learning on one particular pillar: Sawm (fasting).
Check out this short animation about Ramadan – we followed a QR code to view it. Why not watch it again together with your child at home!
Friday 30th September 2022
This week, our spellings focus on double consonants:
30.09.22 Spellings
We are learning to use an apostrophe in contracted words. The apostrophe marks the spot where the letter or letters have been removed. Use the following words to create your own sentences. Practise them ready for a test next Friday.
Week 4
What a fantastic week we have had in Reception. On Monday we started our daily poetry work. We loved listening to the poem and learning actions to go along. Our poem this week was called ‘Chop Chop’ and all the children will bring it home with them on Friday to share with you. Check out the video below to see us in action.
We had our first visit to the school library this week. It was great fun looking at all of the books and choosing one to take home. Please can all library books be returned on Monday so we can return them and choose another exciting story.
We have been learning more about where we live and our families. We used google maps and street view to look at different places in Wetherby and then shared information about our families and things we like to do together. Thank you to everyone who has brought a family photograph in, the children love sharing them with their friends. If you would like to send a photograph into school we would love to add it to our frame wall. Photographs can also be emailed to our reception email
On Thursday 6 October we will be going on a local Autumn walk. Please can all children come to school in a warm coat and sensible shoes. If you would like to send wellies in to wear that would be great!
In PE, we’ve been using our throwing and catching skills. We’ve also talked about the skills we need to defend a ball that is being thrown. Today, we put all of this together and introduced a game of ‘bench ball’. We used hoops to help us understand the rule that 5 people need to be on the bench for a point to be scored. Next week, we will be using the benches!
The children had lots of fun and demonstrated some fantastic throwing, catching and defending. Who knew they could jump so high to defend a ball? We also had a great umpire, making sure everyone followed the rules of the game. Well done, Year 2!
What’s in the Box?
This week, Year 5 and 6 are writing our first piece of short, descriptive narrative. This writing is based around our class novel (Secrets of a Sun King) where Lilian, our main character, finds a mysterious package on her grandpa’s front door step.
Our aim is to engage the reader by showing them Lilian’s thoughts and feelings, instead of just telling them everything that’s happening. We can do this by leaving little clues for the reader to pick up on – this allows the reader to paint a better picture of the story in their minds.
I am so impressed with the amount of perseverance all pupils have shown with this writing – some children even started all over again because they were determined to improve!
Here are some examples of our work so far – well done, everyone!